4$ltr tg
int snow
Brown to
Head OPA
Is Report
Henderson Expected
to Step Down after
Jan. 1; OPA Personnel
Would Remain Intact
Associated Press Correspondent
WASHINGTON, Dec. 16.- Senator
Prentiss Brown, Michigan Democrat
defeated in the 'November election,
was reported tonight to have agreed
reluctantly, at a White House con-
ference, to become price administra-
tor when and if Leon Henderson steps
Henderson may resign after Jan. 1
because of ill health, said an authori-
tative source who desired to remain
anonymous. It was emphasized that
the plans were subject to change.
Brown Declines to Comment
Brown, asked about the reports,
declined comment except to say that
any information about his further
possible connection with the govern-
ment would have to come from the
White House. He was understood to
have attended a conference there to-
day with President Roosevelt and
James F. Byrnes, the economic direc-
There were reports the change
would be effective Jan. 15.
Henderson was said to have told
President Roosevelt he must have
four months of rest and treatment
soon for a back ailment, or possibly
face serious physical consequences.
That Henderson might later return to
government service was considered
No Change in OPA Personnel
There were indications that if
Brown became price administrator
the OPA personnel largely would be
retained intact, but that changes in
administrative policy would be made
tending to soften the attitude Hen-
derson has assumed on many ques-
tions, particularly those involving ra-
tioning 'programs.
Senatorial confirmation r;ould be
required for Brown, and there were
indications that members of the farm
bloc might make a fight against him.
The Michigan senator acted as
floor manager in the Senate for the
original Price Control Bill and
emerged from that trying experience
with a minimum of enemies.
Swell Bomber
As the Bomber Scholarship fund
continues to soar toward its 1942-43
goal of $15,000, Alpha Chi Omega
heads the list as the largest current
Also high on the list is the Whitney
Theatre, having donated entire the
profits netted from a scrap drive, and
the Michigan Wolverine with its
fixed monthly check for $18.75.
Other recent donors were Alpha
Phi, Alumnae House, Delta Tau Delta,
Rochdale Cooperative House, and
Sigma Alpha Epsilon.
Biggest boost the Bomber Scholar-
ship has received to date is the "20-
50 cent plan" recommended by the
Student War Board, whereby all cam-
pus dances will turn over a per capita
sum for each member at each dance.
Although they are still a long way
from their $15,000 goal, Coral De-
Priester, Chairman of the Bomber
Scholarship Student Committee ex-
pressed the hope that after Christmas
when the contributions from the big
campus.dances start coming, the total
will take a big jump.
Earlier contributors this semester
were Abe Lincoln Cooperative House,
Adams House, Allen-Rumsey House,
Alpha Delta Phi, Congress Coopera-
tive House, Lloyd House, Michigan
House, Phi Kappa Psi, Psi Upsilon,
Sigma Chi, Wenley House, and the
West Quadrangle Council.
P-Bell to Reopen
on Christmas Eve
If Santa Claus can prove he is 21,
Philip Stapp, proprietor of the Pret-
zel Bell, will serve him the first stein
of ' ber beause athe Stte iauonr
Stick With Your Studies,
College Men Are Needed
(Editor's Note: The following
statement was issued late last night
by President Alexander G. Ruthven
to the student body.)
The University is now acquainted
with the plans of the Army and the
Navy for the training of college-
age men for the performance of
specialized military tasks. While
we are not.yet permitted to release
the details, I can say that the
armed services continue to recog-
nize, as they always have, the need
for well trained officers for posi-
tions of leadership and for duties
which demand advanced techni-
cal and professional preparations.
They have said, repeatedly, that
they expect to find these capacities
in college men.
Furthermore, the Army and Navy
will continue to find it impossible
to train an adequate number of
men for these tasks with their own
facilities. Both services will use
colleges and universities on an ex-
panded basis.
The best qualified young men are
* * *
to be selected for further prepara-
tion in a variety of fields. Quali-
ties of accurate expression, inci-
sive thought, and physical fitness
and a capacity for swift, accurate
mathematical computation are
sought by all branches of the
armed forces. A knowledge of his-
tory, American institutions, and of
a foreign language are important.
Consequently, all of the subjects
you have been studying will be use-
ful to you and to the military
My advice, at this time, is that
you should continue these studies
to the best of your abilities. If you
do so, your achievements will in-
crease the likelihood of your selec-
tion for specialized or officer train-
ing when you enter the armed
forces. You will be called for fur-
ther preparation when the plans
have been completed and facilities
-President Alexander G. Ruthven
* * *
Joint Program Planned
WASHINGTON, Dec. 16.- (i)-
Army and Navy officials said to-
night announcement of a joint
training program to finance spe-
cialized instruction in colleges for
This story from Washington ap-
parently means that plans for the
ERC and ROTC will be announced
momentarily. It was previously r"-
ported that they would be made
public at 4 p.m. yesterday.
about 250,000 picked service men
may be made tomorrow.
Earlier today, Manpower Com-
missioner Paul V. McNutt said de-
tails of the program would be
shown first to college and univer-
sity heads.
Officials who declined to be
named said the men would be se-
lected after induction and would
attend from 200" to 300 colleges
which would be given contracts to
furnish instruction in courses se-
lected by the Army and Navy but
taught by the regular college facul-
These m(n will attend classes
in uniform and emphasis will be
placed on instruction in medicine,
engineering and specialized sci-
1-A's Can Enlist
in Coast Guard,,
Navy or Marines
Deferred Men Are
to Be Ineligible for
Volunteer Enlistment
WASHINGTON, Dec. 16. - (P) -
Only 'Men in class 1-A may enter theJ
Navy, Marines or Coast Guard un-
der the plan permitting draft regis-
trants of 18 through 37 years to vol-
unteer for induction into those serv-
ices through their local draft boards.
Selective Service Headquarters said
today that men deferred either for
dependency or by reason of their oc-
cupation would be ineligible to volun-
teer under the plan, which is designed
to meet manpower needs of the sea
services until about Feb. 1. By that
date arrangements will be completed
to provide men for all services
through the draft.
Spokesmen explained that it would
"not be fair to the Army to allow
men .deferred from Army induction
to volunteer for the other services."
They emphasized that no one could
volunteer after he had been ordered
to report for induction.
Later the Navy, Marine Corps and
Coast Guard disclosed that even the
applications of those eligible to vol-
unteer would not be accepted for a
few days, pending agreement upon a
definite plan for i..tegrating enlist-
ments of men outside Selective Serv-
ice ages with the induction of those
in that age group.
Turn to Page 2, Col. 2
Reds Capture
Point Far W'est
of Stalin grad'
Nazis Counterattack ;
50 Tanks Are Lost
in 2-Day Engagement
By The Associated Press
MOSCOW, Dec. 17. (Thursday)-
Russian troops captured an inhabited
point more than 80 miles to the rear
of the German Stalingrad siege army,
and destroyed 50 Nazi tanks and
a regiment of motorized infantry in
a two-day battle southwest of the
Volga River City where enemy coun-
terattacks had been increasingly
troublesome, the Soviets announced
early today.
The point taken far to the west of
Stalingrad was beyond Surovikino,
the Russians said, and 305 enemy
guns, 1,500 motor vehicles, two sup-
ply-laden trains and other booty were
The action southwest of Stalingrad
was in the area of Verkhne Kunsky
where it was said "our troops routed
a group of enemy troops that had
broken through to this area, dispos-
ing of 50 enemy tanks and a regiment
of motorized infantry of the sixth
German tank division."
Limited Russian successes were re-
ported also on the Central Front and
in the Caucasus.
The Germans lost more than 1,300
men, 89 tanks, 40 planes and valuable
equipment in yesterday's widespread
operations, the Russians said.
Pressure Is
in Buna Area
Japs Ordered to Fight
to Last Man as U.S. and
Australian Troops Keep
Up Steady Pounding
AUSTRALIA, Dec. 17. (Thursday)-
(P)- Gen. Douglas MacArthur an-
nounced today that "Our pressure on
the enemy is slowly increasing" in the
shell-churned Buna area where it was
understood Japanese troops had been
ordered by their emperor to fight to
the last man.
U.S. and Australian troops in the
sprawling New Guinea battle were
fighting on both sides of captured
Buna Village, but today's communi-
que gave only a terse sentence about
that struggle, and did not again men-
tion the Mambare River area 44 miles
to the northwest where new Japanese
landings had been effected three days
ago despite appalling losses inflicted
by Allied bombers and fighters.
Nine Jap Planes Downed
A total of nine Japanese planes,
however, were reported shot down
elsewhere, eight of them off New Bri-
tain Island and the other over Huon
(Indication of the resistance of the
Japs in New Guinea is to be found in
the fact that in the fall of Gona only
16 prisoners were taken in contrast
with more than 600 killed in the final
stages and that, after the fall of Buna
Village, AP war correspondent Mur-
lin Spencer reported seeing dead Japs
"but no prisoners.")
In the Buna area of New Guinea,
Allied soldiers are fiercely engaging
the Japanese in three enemy pockets
of resistance. There is heavy fighting
at the Buna government station, the
Buna mission airstrip, and Sananan-
da Point, northeast of Buna Village.
The heaviest aerial action was
against the latest Japanese landing
at the Mambare River mouth, where
many of perhaps 1,000 Japanese sol-
diersput ashore were reported
Japs Easy Target
It was believed that only a small
proportion of the men brought to the
area in a Japanese convoy Monday
made strenuous attempts to land
their scattered stores. They tried to
swim to shore with floating barrels
and drums of fuel and other supplies
but these made an easy target for the
airmen for the Japanese had marked
the equipment with white and blue
Other Allied airmen dumped a
number of, 500-pound bombs on the
airdrome at Lae, New Guinea, and a
dozen 500-pounders on the Japanese
airfield at Gasmata, New Britain.
Of 12 Japanese planes which met
the Gasmata attack, five were report-
ed shot down or disabled by one four-
engined B-24 "Liberator" bomber.
77th Congress
Adjourns, Ends
Longest Session
WASHINGTON, Dec. 16.-()P-The
wartime 77th Congress adjourned to-
day, ending therlongest and perhaps
the most important session in con-
gressional history.
Withnonly about 120 of its 435
members in their seats, the House
voted adjournment at 5:12 p.m., three
hours after the Senate had ceased
Just before the House session end-
ed, Speaker Rayburn (Dem.-Tex.)
paid tribute to the service of depart-
ing members.
Senate Works Fast
Rayburn is expected to have no
opposition to re-election as speaker
in the new House, which will have
107 new faces.
The Senate skipped through its
final day's business quickly, confirm-
ing a long list of postmasters and
agreeing to a few minor bills before
settling down for a series of compli-
mentary speeches.
Majority Leader Barkley asked that
the expiring Congress be judged by
"the credit side of the ledger," con-
ceding that no group of men was in-
Roosevelt Thanks Congress
To the members of both houses,
President Roosevelt addressed a letter
of "thanks for all they have accdm-
Norris Takes Down His Nameplate
Senator George Norris, shown above removing his nameplate from
his office door yesterday, stayed away from the last session of the
Senate yesterday. Downcast, he said: "I didn't want to see it die-poor
thing." The eminent 81-year-old liberal was defeated in the last
Darlan Disclaims Personal
Motives in Assisting Allies
Hit Rommel
British Advance
By The Associated-Press
LONDON, Dec. 16.- British ad-
vance columns have fought an impor-
tant action with Marshal Rommel's
Axis rearguard in desert wastes
"somewhere west of El Agheila" and
taken a number of prisoners, reports
from Cairo said tonight while a rising
Allied air attack beat at the Axis in
both Libya and Tunisia.
Berlin bore out the report that an
engagement had taken place when
the official German news agency DNB
broadcast, obviously for foreign con-
sumption, that the British Eighth
Army lost 20 tanks in a fight lasting
several hours.
No Hint of Rdnmel
Neither the Berlin nor the Cairo
report gave any hint of Rommel'a
position except that the British indi-
cated he was continuing his flight.
British reports said the Allied air
force ceaselessly supporting the
ground troops of Gen. Sir Bernard L.
Montgomery was constantly attack-
ing the retreating Axis soldiers.
Meanwhile, a dispatch from Wil-
liam B. -King, Associated Press cor-
respondent with the Allied forces .in
Tunisia, said the Allied forces had
strongly fortified the area of Medjez-
El-Bab, 35 miles southwest of Tunis,
and a major battle for Tunisia was
shaping up.
He said the Allied Army is behind
the advance spearhead at Medjez-El-
Bab, preparing for the big push.
King saw German positions two
miles across his hill-top lookout. after
driving from Medjez-El-Bab during
a lull in the fighting.
Disorder in Nazi Retreat
For the first time there were sug-
gestions of disorder in Field Marshal
Rommel's flight. Road blocks created
by Allied airmen attacking at night
persisted for hours and presented to
shuttling daylight attackers the
mushroomed targets of tanks and
trucks and men caught in traffic Jams
or huddled in gullies.
The best information indicated that
advance British forces had reached a
point 100 miles beyond El Agheila,
the starting point of the current Axis
The British command in Cairo, ad-
mitting that its forward forces still
were "greatly impeded by mines" left
by the Nazis, announced that the pur-
suit had gone forward "well west of
El Agheila."
s 0
German Prisoners
Taken in Fighting;
Ma jor Struggle for
* Tunis Is Awaited
Associated Press Correspondent
NORTH AFRICA, Dec. 16.-VP)-Ad-
miral Jean Darlan declared in a for-
mal statement today that "French
Africa, with the Allies, must make
the maximum military effort for the
defeat of Germany and Italy."
Denies Personal Ambition
The former commander of all
Vichy's armed forces disclaimed per-
sonal ambition as his motive for join-
ing the Allies and said that once free
of the Axis yoke "the French people
themselves will decide freely the form
of government and national policy
they desire."
"I have stated emphatically and re-
peatedly to Commander - in - Chief
General Eisenhower that in leading
North and West Africa against Ger-
many and Italy and into the ranks
of the United Nations I seek no as-
sistance or support for my personal
ambition," he told American and
British correspondents.
Nazi Cooperation Forced
(Reuters quoted him as telling this
press conference that the Germans
"had me by the throat," and that co-
operation with the Nazis in the days
before the Allied occupation of
French Africa had been forced upon
("Every move I made," he contin-
ued, according to Reuters, "every-
thing I said or wrote, and everyone
with whom I talked came under the
closest German scrutiny. There were
spies about me all the time.")
The stocky, red faced Admiral, rec-
ognized by Lieut.-Gen. Dwight D.
Eisenhower as High Commissioner
of French Africa, said that "at last
liberated from German and Italian
restrictions, French authorities in Af-
rica will adjust the situation which
has existed to accord with French
national traditions.
* * *
Darlan Deals
Hit. by Willkie
NEW YORK, Dec. 16.-()-Reit-
erating his criticism of Allied dealings
with French Admiral Jean Darlan in
North Africa, Wendell L. Willkie de-
clared today that such temporary ex-
pedients might increase the number
of American soldiers "who will never
come back."
In a statement Willkie referred to
Senator Arthur H. Vandenberg's re-
cent declaration that the Darlan deal
had saved thousands of American
lives and had shortened the military
time element of the Allied African of-
"The Administration policy of ex-
pediency is defended by Senator Van-
denberg," Willkie explained, "and the
Chicago Tribune gives front page
commendatory prominence to the
senator's remarks. Such defenses
give me assurance of the rightness
of my position."
Work at U' Storehouse May Be
Substituted for PEM Today
Victory Ball
to Be Weekend
of February 6
Plans for either a one or two night
dance, to be held the week-end of
February 6, 1943, were made last
night at the first meeting of the Vic-
tory Ball Committee.
Various groups were organized to
handle the many functions of the
organization Jean Ranahan, '43A&D,
was appointed secretary. A. Arnold
Agree, '44A, will head the finance
committee. Bill Loughborough, '43,
and Bill De Courcy, '43, in charge of
music are contacting the top bands in
the nation. ChuckDotterrer, '44E,
and Hilda Johnson, '43, are working
on a scheme for achieving a more
equitable distribution of tickets.
Appointed to handle publicity were
Shirley Altfeld, '43, and Mildred Otto,
'43BAd, while Jean Whittemore,
'44, has charge of inviting patrons.
Responsibility for new and fireproof
decorations has been given to Jeff
Solomon, '43. Merv Pregulman, '44,
has the job of planning the use of the
Intermural Building to accommodate
an estimated 1,500 couples. The pro-
grams and favors are to be handled
by Jane Pritchard, '44.
Special Trains Will
Patterson Says Army Needs
Control of Military Production.
Physically hardened University
males will trade calisthenics for crow-
bars today and spend PEM periods
digging 86 tons of steel boilers out of
the University Storehouse so that
they can be sent to a Naval arsenal
making airplanes.
It's a purely voluntary proposi-
tion, but any male student can
show up at the University store-
house today, during his regular
PEM period, work in the storehouse
during that period. and get credit
Building and Grounds worker, and
yesterday tore down brick walls so
fast that the digging out job may be
finished by tonight.
The whole NROTC battalion volun-
teered to work yesterday, but because
there is only room for about 50 men
to work at a time on the boilers, only
the Third Company, under the com-
mand of Lieut. Mait Comb was put to
work, The entire battalion is standing
by, waiting'for orders to assist in get-
ting the boilers nut of Ann Arbor so
WASHINGTON, Dec. 16.- (P)--
Undersecretary of War Robert P.
Patterson said today that the United
States might lose the war if the Army
is deprived of its control over military
At the same time, he derided charg-
es that the Army endeavored to ob-
tain control over the civilian econ-
Patterson exnressed his views in a
tion and "cut through the quagmire.
of vested interests." He charged that
U.S. Steel and Republic Steel had
wasted nickel and said the former's
projected new armor plate plant at
Gary, Ind., would eliminate many
small steel companies from the war
The civilian agencies, Patterson
said, are "charged with the duty of
continuing civilian supply necessary
tn sunnort the wa.r effort Amon the

Task.
One line further down contains "Computed positions". Quote it in full.

Data.
Computed positions (Å), a relaxed molecule. Atoms in the order of the SMILES, hydrogens last

C=C(C)[C@H](Br)COc1ccccc1

26
C=C(C)[C@H](Br)COc1ccccc1
C 0.187 3.359 -1.548
C 0.413 2.700 -0.410
C 1.790 2.387 0.091
C -0.748 2.225 0.404
Br -0.906 3.303 2.043
C -0.646 0.787 0.871
O -0.567 -0.003 -0.300
C -0.441 -1.350 -0.130
C -0.366 -1.979 1.109
C -0.234 -3.366 1.163
C -0.176 -4.122 0.002
C -0.254 -3.479 -1.233
C -0.384 -2.103 -1.304
H -0.819 3.560 -1.891
H 1.005 3.711 -2.161
H 1.984 1.315 0.038
H 2.539 2.898 -0.510
H 1.908 2.698 1.129
H -1.683 2.389 -0.124
H 0.243 0.653 1.492
H -1.527 0.522 1.460
H -0.411 -1.414 2.028
H -0.177 -3.851 2.127
H -0.074 -5.195 0.053
H -0.212 -4.055 -2.148
H -0.446 -1.589 -2.251

Double bond: C1=C2
Aromatic bonds: C8:C9, C8:C13, C9:C10, C10:C11, C11:C12, C12:C13

C4 [C@H]: H19, Br5, C6 anticlockwise seen from C2

* * *

## Enthalpies of homolysis (calculated, isolated molecules, 298.15 K, ±2 kJ/mol)

### Brc1cccc(NCC2CC2)c1

bond: radicals formed | enthalpy of homolysis (kJ/mol)
C-Br: [Br] + [c]1cccc(NCC2CC2)c1 | 345
C-N: Brc1c[c]ccc1 + [NH]CC1CC1 | 425
C-N: [NH]c1cccc(Br)c1 + [CH2]C1CC1 | 302
C-C: [CH2]Nc1cccc(Br)c1 + [CH]1CC1 | 380
C-H: Brc1[c]ccc(NCC2CC2)c1 + [H] | 481
C-H: Brc1c[c]cc(NCC2CC2)c1 + [H] | 470
C-H: Brc1cc[c]c(NCC2CC2)c1 + [H] | 474
N-H: Brc1cccc([N]CC2CC2)c1 + [H] | 375
C-H: Brc1cccc(N[CH]C2CC2)c1 + [H] | 379
C-H: Brc1cccc(NC[C]2CC2)c1 + [H] | 449
C-H: Brc1cccc(NCC2[CH]C2)c1 + [H] | 457
C-H: Brc1[c]c(NCC2CC2)ccc1 + [H] | 476

### Brc1cccc(NCCc2ccccc2)c1

C-Br: [Br] + [c]1cccc(NCCc2ccccc2)c1 | 344
C-N: Brc1c[c]ccc1 + [NH]CCc1ccccc1 | 429
C-N: [NH]c1cccc(Br)c1 + [CH2]Cc1ccccc1 | 319
C-C: [CH2]Nc1cccc(Br)c1 + [CH2]c1ccccc1 | 295
C-C: [CH2]CNc1cccc(Br)c1 + [c]1ccccc1 | 438
C-H: Brc1[c]ccc(NCCc2ccccc2)c1 + [H] | 481
C-H: Brc1c[c]cc(NCCc2ccccc2)c1 + [H] | 470
C-H: Brc1cc[c]c(NCCc2ccccc2)c1 + [H] | 472
N-H: Brc1cccc([N]CCc2ccccc2)c1 + [H] | 372
C-H: Brc1cccc(N[CH]Cc2ccccc2)c1 + [H] | 383
C-H: Brc1cccc(NC[CH]c2ccccc2)c1 + [H] | 377
C-H: Brc1cccc(NCCc2[c]cccc2)c1 + [H] | 470
C-H: Brc1cccc(NCCc2c[c]ccc2)c1 + [H] | 470
C-H: Brc1cccc(NCCc2cc[c]cc2)c1 + [H] | 472
C-H: Brc1[c]c(NCCc2ccccc2)ccc1 + [H] | 474

### C#CCNc1cccc(-c2ccccc2)c1

C-C: [C]#C + [CH2]Nc1cccc(-c2ccccc2)c1 | 479
C-N: C#C[CH2] + [NH]c1cccc(-c2ccccc2)c1 | 253
C-N: C#CC[NH] + [c]1cccc(-c2ccccc2)c1 | 423
C-C: C#CCNc1c[c]ccc1 + [c]1ccccc1 | 494
C-H: [C]#CCNc1cccc(-c2ccccc2)c1 + [H] | 554
C-H: C#C[CH]Nc1cccc(-c2ccccc2)c1 + [H] | 336
N-H: C#CC[N]c1cccc(-c2ccccc2)c1 + [H] | 373
C-H: C#CCNc1[c]ccc(-c2ccccc2)c1 + [H] | 475
C-H: C#CCNc1c[c]cc(-c2ccccc2)c1 + [H] | 471
C-H: C#CCNc1cc[c]c(-c2ccccc2)c1 + [H] | 475
C-H: C#CCNc1cccc(-c2[c]cccc2)c1 + [H] | 471
C-H: C#CCNc1cccc(-c2c[c]ccc2)c1 + [H] | 470
C-H: C#CCNc1cccc(-c2cc[c]cc2)c1 + [H] | 472
C-H: C#CCNc1[c]c(-c2ccccc2)ccc1 + [H] | 470

### C#CCNc1cccc(Br)c1

C-C: [C]#C + [CH2]Nc1cccc(Br)c1 | 478
C-N: C#C[CH2] + [NH]c1cccc(Br)c1 | 255
C-N: C#CC[NH] + Brc1c[c]ccc1 | 424
C-Br: C#CCNc1c[c]ccc1 + [Br] | 344
C-H: [C]#CCNc1cccc(Br)c1 + [H] | 556
C-H: C#C[CH]Nc1cccc(Br)c1 + [H] | 336
N-H: C#CC[N]c1cccc(Br)c1 + [H] | 376
C-H: C#CCNc1[c]ccc(Br)c1 + [H] | 474
C-H: C#CCNc1c[c]cc(Br)c1 + [H] | 471
C-H: C#CCNc1cc[c]c(Br)c1 + [H] | 481
C-H: C#CCNc1[c]c(Br)ccc1 + [H] | 476

### C#CCNc1cccc(C(=O)O)c1

C-C: [C]#C + [CH2]Nc1cccc(C(=O)O)c1 | 478
C-N: C#C[CH2] + [NH]c1cccc(C(=O)O)c1 | 256
C-N: C#CC[NH] + O=C(O)c1c[c]ccc1 | 425
C-C: C#CCNc1c[c]ccc1 + O=[C]O | 448
C-O: C#CCNc1cccc([C]=O)c1 + [OH] | 458

Answer.
Computed positions (Å), a relaxed molecule. Atoms in the order of the SMILES, hydrogens last